June Father Francis McSpiritt Newsletter 2015

Father Francis McSpiritt June Newsletter 2015
Principal’s Message
I would like to take this opportunity to thank the many wonderful partners
who have supported our Father Francis McSpiritt School community this
year. I would also like to thank our amazing staff for sharing their gifts with
our students, not only academically, but also sharing their time to support the
wide variety of activities, clubs, sports, environmental projects, etc.
G. Sideroff
Thank you to our office staff for their commitment to looking after the needs
of our students and staff, and to our custodians who make sure that our school
halls and grounds are always clean and safe.
Vice Principal:
S. Salameh
K. Walsh
J. Carere
A big thank you to our Catholic School Council for their dedication in
supporting our school initiatives and thank you to all of our volunteers, for
without you, many events would not have been possible.
D. Oude-Reimerink
Brampton North -East
(905) 890-1221
S. Xaviour
St. Patrick’s Church
(905) 794-0486
Fr. V. Marziliano
Alongside Father Marziliano and Mr. Salameh, our Vice Principal, it has been
a pleasure serving the Father Francis McSpiritt community and I am truly
grateful for all of your support.
I would particularly like to thank Mr. Salameh for his dedication and
commitment to our McSpiritt Community. Mr. Salameh will be moving
schools for the September 2015/16 school year. We wish him all the best. Our
staff and students will miss him.
We would like to welcome Mr. MacSween who will join our fantastic
community in September. We look forward to working with him.
Please join us for the end-of-year mass with Fr. Marziliano on June 16 at
10:00 AM in the school gymnasium.
Father Francis McSpiritt
Catholic School
55 Lexington Road
Brampton, Ontario
L6P 2B1
Telephone: (905) 794-5031
Fax- (905) 794-9542
I wish everyone a safe, summer break and look forward to working with you
once again in September.
Remember that our newsletter can also be accessed by logging on to our
school website: www.dpcdsb.org/MCSPI
Kiss ‘N Ride
Lunch Policy
Father Francis McSpiritt June Newsletter 2015
Growing Together in Faith and Celebrating our Differences
Our Virtue for June…Fairness
This month, we celebrate the virtue of Fairness. We will learn that:
A Fair Person…
 Listens to all sides before forming opinions
 Shows good sportsmanship at all times
 Knows that the same rules apply to everyone
 Refuses to twist rules to avoid consequences
 Works to bring about peaceful solutions to problems
 Cheers on the successes of others
 Can balance their own rights and responsibilities with those of others
Our Prayer in June
Dear God,
You have done such a marvelous job of creating us and the world around us. You have placed this
creation, including all the people we meet, in our care.
We come to you now asking for the grace and strength to be fair.
Every day we are tempted to show that we are a little bit superior to those around us. Grant us the
strength to resist that temptation. Keep our minds and our hearts focused on your great plan for all
people instead of our own small plans for ourselves.
We ask this in the name of Jesus, our brother, who lived to show us your way.
End of School Year Mass with Fr. Vito – June 16 – 10:00 AM
Please join us in our school gym
Dear Students, Parents / Guardians, Staff, Administration and Friends of our school communities
here at St. Patrick. Greetings and blessings to all of you.
A few more weeks of school left and another academic year is over. I give thanks to God for all
that this past year has entailed. The joys that have been shared. The learning that has occurred.
The friendships that have been created. Yes, even the challenges that have been faced and
overcome thanks to the love and care of friends and neighbours.
Father Francis McSpiritt June Newsletter 2015
No doubt we are all the wiser, thanks to what the school year has provided for us. Our end of the
year mass with each of the schools will help us focus on the most important of all lessons we can
learn in life: the love of Jesus for each one of us. With a special reflection on the Scared Heart of
Jesus, that the month of June invites us to consider (especially Friday, June 12 this year, Feast of
the Sacred Heart), each child will receive a medal of the Sacred Heart of Jesus. We hope and trust
they will treasure this little gift as a reminder of how much God loves us. As the various schools
inform you of the date and time for their final school mass of the year, I hope many of you will join
us in worship.
As I wish you a blessed, joyful and safe summer, it is my hope that these months ahead will
provide for us an opportunity to enjoy family, friends, and lots of fun. I look forward to continue
seeing you at our Sunday Liturgies. For those who may not be aware of our Sunday Mass Schedule,
here it is again:
Saturday, 5 PM – English Mass
Sunday, 8:30 AM and 10:00 AM – English Masses
11:30 AM – Italian Mass
1 PM and 7:30 PM – English Masses
In July, I will be leading a pilgrimage to the shrine of Our Lady of Lourdes in France with a large
number of parishioners. There I promise to remember you, your families and your needs, in my
Blessings to all, Fr. Vito.
Catholic Education Week
Thank you to all the parents and guardians who took time out of their busy schedules to visit
classrooms, workshops, and our school production, “The Wizard of Oz”. It was great seeing you all
here supporting your children and our school.
Thank you to the McSpiritt staff for providing the community an opportunity to witness excellence
in Catholic Education.
School BBQ
Once again this year, our School Council is organizing a free BBQ for our students. M&M
Meats will set up their BBQ on June 12th to BBQ hamburgers.
Permission forms have been sent home.
with signed permission forms will be able
your child returns their signed form to their teacher. Thank you in
advance to the council and the parents who are volunteering their time.
Father Francis McSpiritt June Newsletter 2015
Summer Safety
We are seeing a number of injuries related to students wearing flip-flops and open toe shoes. For
safety reasons, we ask that your children wear closed toe shoes to school.
Also, as the warm summer season has finally arrived, please remember to send your child to
school with sunscreen and a sun hat. Outdoor play is part of the school day and we want students
to be able to enjoy it in a safe manner.
Sports Corner
You may have noticed early morning practices in our school yard. Track and Field, Soccer and
Beach Volleyball season is here! The Track and Field meet is taking place on June 11 at St.
Marcellinus Secondary School. Girls’ Soccer is on June 9 and the boys’ meet is on June 16 at
Creditview Field. Beach Volleyball is taking place on June 17 at Chinguacousy Park. Six of our
Intermediate students participated in the Cardinal Cross Fit Games at Aquinas Secondary School
for the very first time this year. It has been a fantastic sporting season. Go Mustangs!
Our students have well represented our school. Thank you to all of our coaches for their
commitment and dedication as they volunteer their personal time to coach your children. We
wish our teams all the best.
Catholic Womens’ League Junior Speech Competition
CONGRATULATIONS to our Junior students for an excellent performance at the speech
competition that was held at St. Patrick School on May 7th. McSpiritt sent three competitors:
Jessica, Charlena and Natasha. Congratulations to Jessica, who received the 1st place medal.
Thank you to all our Junior teachers for preparing our students.
Music Monday
Our School Choir attended the “Music Monday” annual event that takes place at Celebration
Square in Mississauga. Student choirs from both the Peel and Dufferin-Peel School Boards –
Elementary and Secondary- enjoyed musical performances. The final performance was a song
that all schools had rehearsed and sang together. It was a great day and thank you to Ms. Huber
and Ms. Scanlon for sharing their musical talents with our students.
Father Francis McSpiritt June Newsletter 2015
Medication and Epi-Pens
All school - stored medication and Epi-Pens will be returned to students on the last day of school
along with renewal forms for next year. Please have the forms signed and submitted to the office
on the first day of school. Medications should not be stored in a student’s backpack without the
knowledge /consent of the principal. This is for student safety.
Confirmation & First Communion
Congratulations to all Grade 8’s who received the Sacrament of Confirmation on May 23.
Thank you to Mrs. Symbolik, Mr. Parent and Mr. MacNeil for preparing the students.
Congratulations to all Grade 2’s, and all other students, who received the Sacrament of First
Communion on May 16.
Thank you to Mrs. Steward, Mrs. Boland, Mrs. Scanlon, Mrs. Scianna, and Mrs. Borges for
preparing all the students.
To Parents of Students in Grades 6 & 7 – Notices went home – through the
school, St. Patrick Church, and information posted on the school website and
Twitter, regarding three information sessions that took place on June 2, 3 & 4 at
7:30 PM at St. Patrick Church. You were welcome to attend any evening should
you have been not able to attend the designated evening for Fr. Francis McSpiritt
School. Please contact the church if you were not able to attend one of these dates.
To Parents of Students in Grade 1 – Notices have been sent home – through the
school, St. Patrick Church and information posted on the school website and
Twitter, regarding information sessions taking place on June 23 (McSpiritt parents)
and June 24 at 7:00 PM at St. Patrick Church. Once again, if you are not able to
attend the designated evening for Fr. Francis McSpiritt School, you may attend the
alternate date. Please contact the church if you miss these information sessions.
Father Francis McSpiritt June Newsletter 2015
Father Vito has been able to “tentatively” set dates for the above mentioned
Sacraments with the “Office of our Bishop” – Bishop Boissonneau.
Tuesday, January 27, 2016 @ 7:00 P.M. at St. Patrick Church
Saturday, June 4. 2016 @ 12:00 P.M. & 2:30 P.M. at St. Patrick Church
CONFIRMATION – Grade 7 & 8
Sacrament of Confirmation for our Grade 8 students – Class of 2015-2016:
Wednesday, December 9, 2015 - 7:00 P.M. @ St. Patrick Church
Sacrament of Confirmation for our Grade 7 Students – Class of 2015 – 2016:
## Relaxed crystal structure (computed, ±0.03 eV per atom)

LiVOF3
Space group P2_1 (No. 4), 24 atoms in the conventional cell
Cell: a = 5.198 Å, b = 9.111 Å, c = 5.479 Å, β = 91.46 °
Li ×2 at 0.8634 0.7312 0.8561
Li ×2 at 0.6112 0.0034 0.3825
V ×2 at 0.9070 0.5000 0.3855
V ×2 at 0.5885 0.2485 0.8766
O ×2 at 0.0100 0.5951 0.6130
O ×2 at 0.6624 0.8495 0.1228
F ×2 at 0.9396 0.1263 0.8617
F ×2 at 0.7990 0.8785 0.6185
F ×2 at 0.8116 0.3614 0.0929
F ×2 at 0.7186 0.3554 0.5844
F ×2 at 0.4803 0.1330 0.1438
F ×2 at 0.5622 0.5932 0.3389
Volume 64.8 Å³ per formula unit, formation energy -17.74 eV per formula unit
Monday, May 9, 2016 - 7:00 P.M. @ St. Patrick Church
As a large school with over 600 students, we have many students and staff members with life
threatening peanut allergies. Please remember to abstain from sending your child to school with
any type of food containing nut products including peanut butter sandwiches, donuts, hazelnut
chocolate spread, etc.
Father Francis McSpiritt June Newsletter 2015
A Message from our School Trustee, Shawn Xaviour
Thank you for Choosing a Dufferin-Peel Catholic Education
Dear Parents and Guardians:
It seems that, all of a sudden, summer weather is upon us and so, incredibly, is the end of the 2014-15
school year. As we reflect back over the year, we can see that it was, in fact, a very successful year for
Dufferin-Peel students in terms of achievement, success and well-being. With steadily rising EQAO
scores, matching or surpassing the provincial standard and averages in most assessment areas, and
graduation rates that are among the highest in the province, this board continues to be defined, in part,
by our high levels of success and achievement. Yet, we are much more than that. Our commitment to
helping each student fulfil their potential, through the Ontario Catholic School Graduate Expectations,
means that our students graduate with the tools to become good, solid contributing members of the
communities in which they will live.
As trustees, we see the contribution of dedicated teaching and support staff, administrators and senior
management working together with trustees facilitate conditions that we can to facilitate success. We
also see, firsthand, the important role of our parents/guardians, working in concert with the school and
the parish in fostering conditions for success and well-being.
So, as we complete the final leg of the journey that is the 2014-15 school year, we thank
parents/guardians for choosing a Dufferin-Peel Catholic education for your child(ren) and for entrusting
them into our care. It is a responsibility for which we are grateful and one that we cherish very much. To
our students, thank you for all you have done to contribute to the life of your school. For those who are
graduating and moving on to post-secondary education or the world of work, may God continue to go
with you and bless you on your journey. To our returning students and families, we look forward to
seeing you in September.
Blessings and best wishes for a peaceful and restful summer.
Shawn Xaviour
Good Bye and Thank You
Good-bye to Mr. Salameh and Mrs. Balthazar who will be moving to other schools. We would
like to thank them for their dedication and commitment to our McSpiritt community over the
past several years.
We thank our long-term occasional staff: Ms. Scianna, Ms. Stuart, Mr. Toledo, Ms. Dworaczak,
Mr. Aiworo, Ms. Pimenta, Ms. Scanlon, Ms. Abello, Ms. Ryan, Ms. Lucic for providing our
students with an excellent learning environment. We wish them all the best in their future
To everyone; have a safe summer!!!
Father Francis McSpiritt June Newsletter 2015
Dates to Remember
June 2
June 2, 3, 4
June 4
June 4
June 8
June 9
June 10
June 11
June 12
June 15
June 16
June 18
June 19
June 23 & 24
June 23
June 24
June 24
June 26
Robert F. Hall SS Play on Diversity/Acceptance for Gr. 1, 2 & 3 in gym
Confirmation Info. Sessions at St. Patrick Church (for next year) 7:30 PM
St. Thomas Aquinas SS music presentation in gym – Gr. 6 & 7
Welcome to Kindergarten Night - 6:30 p.m.
PD Day - no school for students – Assessment and Reporting Day
Intermediate Girls’ Soccer tournament
Academic Competition for Junior Students
BNE Track & Field Day @ St. Marcellinus S.S.
School Council BBQ for all students
Grade 8 students to St. Patrick Church to meet the Bishop – 11:00 AM
Intermediate Boys’ Soccer tournament
Intermediate Beach Volleyball Tournament
Senior Kindergarten Celebration 1:00 PM
1st Communion Info. Session (for next year) @ St. Patrick Church 7:00 PM
Kindergarten Play day (June 25 rain date)
Grade 8 Graduation & Awards – 10:00 – 3:00 at La Fontana Primavera
Report Cards go home
LAST DAY OF SCHOOL (8:45-3:15)
Sept. 8, 2015.
- JK’s new to McSpiritt will receive a letter in August with their start date
- SK’s- meet in the Kindergarten yard
- Gr. 1 to 8- In the main school yard
If you are planning to move out of the Fr. Francis McSpiritt School area, or moving to a new
home, please complete the form below and return it to the Office.
Name of Student:_______________________________________________________________
New Address:__________________________________________________________________
Phone number:_________________________________________________________________
Effective Date:_________________________________________________________________